How many lines below contain "LiMg14Ti"?

LiMg14Sn polymorphs (computed, ±7 meV/atom)

a) P-6m2, 358.1 Å³ per formula unit, energy above the lowest 7 meV/atom; a = 6.341 Å, c = 10.285 Å
   Li: 12 Mg at 3.15–3.17 Å
   Mg: 10 to 12 Mg at 3.14–3.20 Å, 0 to 2 Sn at 3.16 Å, 0 to 2 Li at 3.15–3.17 Å
   Sn: 12 Mg at 3.16 Å

b) Amm2, 357.4 Å³ per formula unit, energy above the lowest 0 meV/atom; a = 10.287 Å, b = 6.322 Å, c = 10.991 Å
   Li: 10 Mg at 3.12–3.22 Å, 2 Sn at 3.16 Å
   Mg: 8 to 12 Mg at 3.12–3.20 Å, 0 to 2 Li at 3.12–3.22 Å, 0 to 2 Sn at 3.12–3.18 Å
   Sn: 10 Mg at 3.12–3.18 Å, 2 Li at 3.16 Å

* * *

LiMg14Ti polymorphs (±2 kcal/mol)

1) P-6m2, 351.6 Å³ per formula unit, energy above the lowest 0.0 kcal/mol; a = 6.353 Å, c = 10.060 Å
   Li: 12 Mg at 3.11–3.18 Å
   Mg: 10 to 12 Mg at 3.09–3.27 Å, 0 to 2 Ti at 3.05–3.18 Å, 0 to 2 Li at 3.11–3.18 Å
   Ti: 12 Mg at 3.05–3.18 Å

2) Amm2, 352.1 Å³ per formula unit, energy above the lowest 5.2 kcal/mol; a = 10.076 Å, b = 6.394 Å, c = 10.931 Å
   Li: 10 Mg at 3.05–3.21 Å, 2 Ti at 3.20 Å
   Mg: 8 to 12 Mg at 3.06–3.26 Å, 0 to 2 Li at 3.05–3.21 Å, 0 to 2 Ti at 3.03–3.17 Å
   Ti: 10 Mg at 3.03–3.17 Å, 2 Li at 3.20 Å

* * *

LiMg14WO16 polymorphs (±5 kcal/mol)

A) P4/mmm, 297.9 Å³ per formula unit, energy above the lowest 3.6 kcal/mol; a = 8.433 Å, c = 4.189 Å
   Li: 6 O at 2.09–2.18 Å
   Mg: 6 O at 2.03–2.19 Å
   W: 6 O at 2.09–2.12 Å
   O: 4 to 6 Mg at 2.03–2.19 Å, 0 to 2 Li at 2.09–2.18 Å, 0 to 2 W at 2.09–2.12 Å
B) Pmmm, 297.6 Å³ per formula unit, energy above the lowest 0.0 kcal/mol; a = 4.187 Å, b = 8.412 Å, c = 8.450 Å
   Li: 6 O at 2.09–2.17 Å
   Mg: 6 O at 1.98–2.24 Å
   W: 6 O at 2.09–2.13 Å
   O: 4 to 6 Mg at 1.98–2.24 Å, 0 to 2 Li at 2.09–2.17 Å, 0 to 2 W at 2.09–2.13 Å

1